Monday, March 21, 2011

The Relentless Plow of HSR is now taking on California's cash-cow; Agriculture!

You don't kill the goose that lays golden eggs.  The CHSRA apparently doesn't know that. Didn't those guys go to kindergarten?  Didn't they learn any of life's basic lessons?

When the rail authority began to threaten the businesses and residents of the Bay Area Peninsula, we over-educated, argumentative types started objecting and quarreling.  They trotted out a program called "Context Sensitive Solutions."  We were captivated. Who among us isn't "sensitive?"  Who among us doesn't understand the college word "context?"

We were easy for HSR to bamboozle with their "outreach" charades.  Being kind-hearted people, many of my colleagues still don't get it. They still believe they can negotiate with the rail authority for a trench for the trains on the Peninsula.

But, now pushed into the Central Valley by the FRA under the threat of losing federal funding, the CHSRA has been taking on the farmers there.  They are the meat-and-potatoes of California.  And, they are much harder to bamboozle.  You just don't mess with those guys.  

But, Mr. Smarty-Pants Van Ark and his team of public relations giants started telling the Central Valley where they were going to be laying their track, build their elevated viaduct structures, and how it was intended to be around 130 miles of track that wasn't usable by anybody.

Land would have to be taken by eminent domain. Farms would get divided in two.  Farmers would not be able to get from one side of their lands to the other. Irrigation lines would be compromised. The affected properties' values, including from productive farms, would plummet.  And, this  start-up project would cost over $5 billion, but they won't know for another year what or where exactly it would be built. 

How to make friends and influence people, eh, Mr. Van Ark? Since the rail authority committed $9 million dollars to the Ogilvy Public Relations Company, their public relations have been worse than a movie-star's divorce. If you can believe it, even Rod Diridon had to admit that.  I'm guessing that the real Central Valley conflicts haven't heated up yet. 

Although the Central Valley suffers from severe unemployment, and the Union executives have been pushing for this train project from the beginning, construction won't begin until late 2012, if then.  That's one and a half years of waiting; a long time for someone unemployed with no income.  Then, you have to ask when the time comes, who will be employed?  Building rail corridors for HSR today is not like the good old days of John Henry swinging his hammer.  But, we'll see when the time comes.  If it comes. I'm anticipating a huge amount of Union disappointment. 

Construction in the Central Valley depends upon the rail authority getting and keeping the federal funds, around $2.5 billion.  That would be matched with State Prop. 1A bond funds.  After having gone out for bids from construction firms, and selected the one most politically well connected (that's how they selected their public relations firm), the rail authority would buy land, cut a corridor of some length, plan and begin the various elevated structures, and start laying track (made in China) until the funds ran out.  No more funds?  No more construction.

Now, farmers of the Central Valley, you will have the worst of both worlds.  You've been adversely affected by the presence of this project which may not be completed in your lifetime, if ever.  And the rail authority, the state government, and the federal government will have blown through over $5 billion of your tax dollars.  How will that feel?  Aren't you glad you voted for HSR supporters Cathleen Galgiani and Jim Costa, who worked so hard to bring this to your front doorstep?

Growers Ready To Battle High-Speed Rail
by Jessica Flores
on March 21, 2011 8:53 PM

Fearing California's proposed high-speed train service could cut through farmland, devalue property and undercut a $36 billion industry, Big Agriculture may be gearing up to derail the first phase of construction before plans are even finalized.

The Ag business is well financed and armed with lobbyists, but don't look for a full-fledged fight with the California High-Speed Rail Authority, the body responsible for the project. Instead, it's shaping up to be a bout between agriculture and the interested contractors, cities and unions that disagree over exactly where the tracks should be laid.

"There will be lawsuits," said almond grower Keith Gardiner, who owns 3,300 acres of land in Wasco that sits directly in the path of one of the proposed routes. "If backed into a corner, yeah, we are going to come out swinging."

Construction on a 120-mile stretch from just north of Fresno to just south of Bakersfield is scheduled to begin in September 2012.

California voters first approved a measure in 2008 to provide $9 billion in bonds for a high-speed train service. At that time, tracks were set to go along existing rail lines and transportation corridors. In Wasco, the line could have been built over the Burlington Northern Santa Fe (BNSF) Railway, which runs parallel to Gardiner's land.

Gardiner, in fact, would have preferred it that way.Instead, in the most recent alignment proposes a train route that would cut directly through Gardiner's farmland.

"For the most part, we couldn't hug the [BNSF] rail because of the curves and the speed of the train," said Rachel Wall, press secretary for the California High-Speed Rail Authority.

The rail needs to make San Francisco to Los Angeles in 240 minutes to be considered "high-speed," and the train will make most of its speed in the Central Valley stretch, making the curvy BNSF alignment less attractive.

For now, discontent with the plans has surfaced at high-speed rail authority meetings and in newsletters. Groups opposed to the rail cutting through farmland haven't unleashed lobbyists yet. But that could change as plans are finalized in the next few months.

The Sierra Club has issued letters supporting the high-speed rail along the BNSF line. American Farmland Trust — a group that lobbies Congress on agricultural issues — also sent letters to the high-speed rail authority encouraging the board to go along the existing BNSF line.

What follows is a data listing that someone left in the text.
## Mixtures of solids and their lowest-energy products at 0 K (calculated)

Fe2O3 + 2 Pm → 2 Fe + Pm2O3
Formation energies (kJ/mol): Fe2O3 -830; Pm 0; Fe 0; Pm2O3 -1834.
ΔE = 2×(0) + 1×(-1834) − 1×(-830) − 2×(0) = -1004 ± 13 kJ/mol

AcN + CrN: no products of lower energy found


## Isostructural JFeO3, J = Ca, Sr and Ba, Pm-3m (No. 221) (±0.03 eV per atom)

compound,a (Å),volume per formula unit (Å³),J–O distance (Å),formation energy (eV per formula unit)
CaFeO3,3.754,52.9,2.65,-10.98
SrFeO3,3.820,55.7,2.70,-11.28
BaFeO3,3.927,60.6,2.78,-10.93


## Solid-state reactions, energies at 0 K

Fe2O3 + 3 Nd2O3 = 2 Nd3FeO6
Formation energies (kJ/mol): Fe2O3 -830.3; Nd2O3 -1806.6; Nd3FeO6 -3167.1.
ΔE = 2×(-3167.1) − 1×(-830.3) − 3×(-1806.6) ≈ -84 ± 30 kJ/mol

2 CuO + WO2 = Cu2WO4
Formation energies (kJ/mol): CuO -155.3; WO2 -593.3; Cu2WO4 -1010.6.
ΔE = 1×(-1010.6) − 2×(-155.3) − 1×(-593.3) ≈ -107 ± 11 kJ/mol

5 Fe2O3 + 3 Dy2O3 = 2 Dy3Fe5O12
Formation energies (kJ/mol): Fe2O3 -830.3; Dy2O3 -1871.3; Dy3Fe5O12 -4962.5.
ΔE = 2×(-4962.5) − 5×(-830.3) − 3×(-1871.3) ≈ -160 ± 60 kJ/mol

BaF2 + FeF2 = BaFeF4
Formation energies (kJ/mol): BaF2 -1214; FeF2 -714; BaFeF4 -1930.
ΔE = 1×(-1930) − 1×(-1214) − 1×(-714) = -2 ± 4 kJ/mol

6 LiF + CuF2 = Li6CuF8
Formation energies (kJ/mol): LiF -619.85; CuF2 -540.15; Li6CuF8 -4189.50.
ΔE = 1×(-4189.50) − 6×(-619.85) − 1×(-540.15) ≈ 70 ± 10 kJ/mol

4 ZnO + CoO = Zn4CoO5
Formation energies (kJ/mol): ZnO -352.334; CoO -232.447; Zn4CoO5 -1640.270.
ΔE = 1×(-1640.270) − 4×(-352.334) − 1×(-232.447) ≈ 2 ± 16 kJ/mol

SiO2 + 3 CaO = Ca3SiO5
Formation energies (kJ/mol): SiO2 -921.9; CaO -635.3; Ca3SiO5 -2949.0.
ΔE = 1×(-2949.0) − 1×(-921.9) − 3×(-635.3) ≈ -121 ± 14 kJ/mol

BaS + 2 Al2S3 = BaAl4S7
Formation energies (kJ/mol): BaS -473.4; Al2S3 -638.2; BaAl4S7 -1844.0.
ΔE = 1×(-1844.0) − 1×(-473.4) − 2×(-638.2) ≈ -94 ± 30 kJ/mol

V2O5 + 2 CuO = Cu2V2O7
Formation energies (kJ/mol): V2O5 -1570; CuO -155; Cu2V2O7 -1908.
ΔE = 1×(-1908) − 1×(-1570) − 2×(-155) = -28 ± 18 kJ/mol

5 V2O5 + 3 Tl2O = 2 Tl3V5O14
Formation energies (kJ/mol): V2O5 -1569.9; Tl2O -162.5; Tl3V5O14 -4423.4.
ΔE = 2×(-4423.4) − 5×(-1569.9) − 3×(-162.5) ≈ -510 ± 60 kJ/mol

The California Farm Bureau Federation has come out against the rail. Public records show they have hired seven lobbyists in California, but filings on payments to lobbyists have not yet been made available. The California Farm Bureau Federation, which has 76,500 members spanning 56 counties in California, spent $330,000 lobbying Congress in 2010.

"To us, it doesn't seem like the [train] should be a priority. Maybe for the future it is. Forty-three billion is just an incredible amount to be spending," said Richard Matteis, administrator for the California Farm Bureau Federation

That's the same rhetoric being used by Republican elected officials across the country. Republican governors in Ohio, Wisconsin and Florida have rejected funds from the Obama administration for high-speed rail, citing concerns over costs. More than $600 million of those unused funds from other states has been redirected to California.

However, federal money for a high-speed train in California is in jeopardy of being diverted. Republican Congressman Jeff Denham, who sits on the transportation committee, signed a piece of legislation (H.R. 761) that would allow California to use federal funds currently allocated to the high-speed rail to fix and expand state Highway 99 instead. Denham says using the money this way would help to create jobs now. Matteis said the California Farm Bureau Federation is behind this idea. The crop producers and processors industry contributed $143,214 to Denham's first-time bid for congress in 2010.

Almond-grower Keith Gardiner says he actually supports high-speed rail, if it's on existing transportation lines like Highway 99. But, he says if it cuts through his farmland, he wants California's high-speed rail to face the same fate it has in other states.

"If [the High-Speed Rail Authority] doesn't do it right here, there's going to be such a barrage of negative publicity, high-speed rail may never recover or ever get funding to extend it either north or south," said Gardiner.